# Given
/*
## Calculated conformers (isolated molecules, atoms numbered as in the SMILES, hydrogens last, from a machine-learned potential, ±0.1 kcal/mol)

### CCO[C@H]1CCN[C@@H](/C=N/O)[C@H]1B(O)O

conformer: shape | relative energy (kcal/mol)
1: C1-C2-O3-C4 -62°; C2-O3-C4-C5 178°; N7-C8-C9-N10 -119°; C9-N10-O11-H29 179°; C8-C12-B13-O14 34°; O3 on C4 equatorial; C9 on C8 equatorial; B13 on C12 axial; hydrogen bond O14-H···N7 1.94 Å | 0.00
2: C1-C2-O3-C4 177°; C2-O3-C4-C5 155°; N7-C8-C9-N10 152°; C9-N10-O11-H29 177°; C8-C12-B13-O14 -15°; O3 on C4 equatorial; C9 on C8 equatorial; B13 on C12 axial; hydrogen bond O15-H···O3 1.89 Å | 1.57
3: C1-C2-O3-C4 -84°; C2-O3-C4-C5 156°; N7-C8-C9-N10 126°; C9-N10-O11-H29 179°; C8-C12-B13-O14 -140°; O3 on C4 equatorial; C9 on C8 equatorial; B13 on C12 axial; hydrogen bond N7-H···O15 2.27 Å | 4.08
4: C1-C2-O3-C4 -81°; C2-O3-C4-C5 164°; N7-C8-C9-N10 123°; C9-N10-O11-H29 -178°; C8-C12-B13-O14 -140°; O3 on C4 equatorial; C9 on C8 equatorial; B13 on C12 axial | 6.89
5: C1-C2-O3-C4 -73°; C2-O3-C4-C5 115°; N7-C8-C9-N10 -16°; C9-N10-O11-H29 -2°; C8-C12-B13-O14 -75°; O3 on C4 equatorial; C9 on C8 equatorial; B13 on C12 axial | 14.74

### CCO[C@H]1CCN[C@H](C[C@H](C(N)=O)[C@H]2CO2)N1

1: C1-C2-O3-C4 -180°; C2-O3-C4-C5 171°; N7-C8-C9-C10 -46°; C8-C9-C10-C11 -57°; C9-C10-C11-N12 -90°; O3 on C4 axial; C9 on C8 equatorial; hydrogen bond N12-H···O16 2.05 Å; hydrogen bond N17-H···O13 2.27 Å | 0.00
2: C1-C2-O3-C4 -177°; C2-O3-C4-C5 166°; N7-C8-C9-C10 -169°; C8-C9-C10-C11 -60°; C9-C10-C11-N12 91°; O3 on C4 equatorial; C9 on C8 axial; hydrogen bond N12-H···N17 2.21 Å | 0.45
3: C1-C2-O3-C4 179°; C2-O3-C4-C5 171°; N7-C8-C9-C10 -75°; C8-C9-C10-C11 -168°; C9-C10-C11-N12 172°; O3 on C4 axial; C9 on C8 equatorial; hydrogen bond N12-H···O16 2.08 Å | 2.16
4: C1-C2-O3-C4 -179°; C2-O3-C4-C5 168°; N7-C8-C9-C10 89°; C8-C9-C10-C11 -76°; C9-C10-C11-N12 170°; O3 on C4 equatorial; C9 on C8 axial; hydrogen bond N7-H···O13 2.18 Å; hydrogen bond N12-H···O16 2.15 Å | 3.61
5: C1-C2-O3-C4 -71°; C2-O3-C4-C5 179°; N7-C8-C9-C10 87°; C8-C9-C10-C11 69°; C9-C10-C11-N12 179°; hydrogen bond N12-H···O16 2.03 Å | 3.84


## Interaction energies of CC#CN(C)C and Cc1ccccc1, C···C (calculated, gas phase, molecules kept rigid in the shapes that they have in contact, zero with the same shapes far apart, machine-learned potential, ±0.004 eV)

distance (Å)  energy (eV)
3.09          -0.087
3.29          -0.154
3.49          -0.169
3.69          -0.160
3.89          -0.141
4.19          -0.109
4.49          -0.081
4.99          -0.048
5.49          -0.028
6.49          -0.011
7.49          -0.005
9.49          -0.001
*/

# Exercise
Give each line above that contains "same".

# Solution
## Interaction energies of CC#CN(C)C and Cc1ccccc1, C···C (calculated, gas phase, molecules kept rigid in the shapes that they have in contact, zero with the same shapes far apart, machine-learned potential, ±0.004 eV)

LITESOPH Job Submission, Monitoring and File Management
LITESOPH Job Submission, Monitoring and File Management is a set of modules capable of handling tasks like submission of job to remote machine, tracking the status running job and transferring of files from remote to local machine.
Features and Functionalities
Job Submission module supports queue (qsub, sbatch etc) as well as non-queue (bash) based job submission on remote machine through password and passwordless approach. Passwordless approach is generally used to avoid typing password repeatively for every job submission. It can also help to bypass captcha based login authentication. See How to enable passwordless SSH?
Monitoring and File Management modules handle the job of tracking the status as well as terminating the running job on remote machine. File Management module handles the downloading of all files as well as selective transfer the files from remote to local machine via different transfer methods (direct transfer along with compression and split transfer).

1 & 2: Selection between non-queue (bash) and queue (qsub) job submission. User must select 1 for bash based and 2 for queue based job submission.
3. Host IP address: requires IP address of remote machine.
4. Port: require port number of remote machine.
5. Username: require username of remote machine.
6 & 7: User can login to remote machine by providing a password using option 6 (with password). Furthermore, remote machine which requires captcha authentication for login, passwordless login can be used by selecting option 7 (without password) and entering the pkey-file See How to enable passwordless SSH? for passwordless-ssh activation.
8. Remote Path: directory on remote machine under which new litesoph project will be created.
9. Number of Processors: require number of processors for running simulation on remote machine.
10. Submit command: bash is default when option 1 (Command line execution) is selected. But when option 2 (Submit through queue), user must submit the scheduler submit command. e.g. qsub for PBS machines and sbatch for SLURM machines.
11. Stat command & 12. Kill command (optional): If user require to kill running job, user must provide scheduler’s corresponding commands for checking running process and killing process. e.g. qstat, qdel for PBS machines and qstat and scancel for SLURM machines.
13. Generate Job Script: to generate job script after entering correct login parameters
14. Save Job Script: to save the generated job script
15. Run Job: to run the job using saved job script
16. View Output: to view the output log of current simulation in remote machine
17. Job Status Bar: shows the status of running job (displays Job Done after completion of job)
18. Job ID: to enter the job ID requires to kill simulation
19. Job Status: checks the status of running job.
20. Kill Job: kill running simulation using Job ID.
21. Refresh: get the files information of current project on remote machine.
22. Download All Files: to downlaod all files from remote machine.
23. File selection widget: widget to select relevant files of current project.
24. Download File: to download the selected file.
25. View File: to download the selected file.
26. Plot File: to open litesoph visualisation toolkit.
27. Back: get to previous page.
28. Back to main page: get back to main page.
29. Proceed: to proceed to next task of workflow.